Ranking in which programming languages ​​happy comments or anger comments are more frequent

ByPaul Inkles

Q & A site for programmers "Stack overflowQuestions about various programming languages ​​are posted, but linguistic rankings with many happy comments such as "thank you" and linguistic rankings with a lot of anger comments such as "mistaken" "fool" It is created by BigQuery.

Which programming languages ​​have the happiest (and angriest) commenters?

◆ Programming language ranking with lots of happy comments
Results extracted from over 500,000 comments by tagging the stack overflow comment table with the language and happy comments "thank you" "thanks" "awesome" ":)" are as follows It has become like.

First place is "R language"The number of happy comments is 20.18% of the total, the second place is"Ruby on Rails'Happy comments by 17.59%, third place'XML"It is 17.44% which is a little different from the second place. Threads of "iPhone" which are not programming languages ​​are also included, but ranked in 6th place.

In the chart, it seems like this is a peaceful world in which the circumstances of the R language jump through and like to thank each other.

Also, among the happy comments of all languages, the rankings that won the highest scores are also listed. When ranked by score, there are many usersJavaScriptYaC ++And others are emerging to the higher rank.

◆ Programming language ranking with lots of comments on anger
And this is comment ranking of anger extracted by tagging with "angry comment" "wrong" "horrible" "stupid" ":(". The language galantly replaced in comparison with the happy comment ranking, the first place is "Objective-C"The number of angry comments is 3.06% of the total, the second place is"C language"The anger comment rate is 3.04%, which is a small difference. The third place is "C ++" and the comment rate of anger is 2.93%. Also, "iPhone" ranked fourth in the comment ranking of anger.

On the chart, it is like this that C language derived accounts for 1st to 3rd place with such feeling. Since it includes multithreading and algorithms in the second half of the ranking, it may be frustrating as a complicated question.

Even in the comment ranking of anger who won the highest score, the C derivation is elevating to the high rank. On the whole, even if you look at "If this really becomes your problem, I will be aware that it is completely wrong." "Do not be funny, you are not friends :(" Harsh comments gathered It was.

in Web Service, Posted by darkhorse_log

[Request]
Copy the lines further on exactly.

[Material]
/*
Heats of reaction, computed (gas phase, 298.15 K, machine-learned potential, ±3 kJ/mol):

{"reaction": "CC(C)C1CC(Cl)C(=O)O1 = O=C1OC(C2CC2)CC1Cl + hydrogen, [H][H]", "type": "reverse of the opening of the three-membered ring with hydrogen", "heat_of_reaction_kj_per_mol": 159.2}
{"reaction": "CCCC1CC([N+](=O)[O-])C(=O)O1 = O=C1OC(C2CC2)CC1[N+](=O)[O-] + hydrogen, [H][H]", "type": "reverse of the opening of the three-membered ring with hydrogen", "heat_of_reaction_kj_per_mol": 151.8}
{"reaction": "O=C1OC(CO)C(Cl)C1Br + hydrogen chloride, Cl = O=C1OC(CO)CC1Br + chlorine, ClCl", "type": "reverse of the chlorination of a saturated carbon", "heat_of_reaction_kj_per_mol": 110.2}
{"reaction": "O=C1OC(CO)CC1Cc1ccccc1Cl + hydrogen chloride, Cl = O=C1OC(CO)CC1Cc1ccccc1 + chlorine, ClCl", "type": "reverse of the chlorination of the aromatic ring", "heat_of_reaction_kj_per_mol": 125.6}
{"reaction": "O=C1OC(C(O)Cl)CC1F + hydrogen chloride, Cl = O=C1OC(CO)CC1F + chlorine, ClCl", "type": "reverse of the chlorination of a saturated carbon", "heat_of_reaction_kj_per_mol": 135.2}
{"reaction": "O=C1C=CC(CO)O1 + water, O = O=C1OC(CO)CC1O", "type": "reverse of the loss of water", "heat_of_reaction_kj_per_mol": -28.6}
*/

[Reply]
Heats of reaction, computed (gas phase, 298.15 K, machine-learned potential, ±3 kJ/mol):

{"reaction": "CC(C)C1CC(Cl)C(=O)O1 = O=C1OC(C2CC2)CC1Cl + hydrogen, [H][H]", "type": "reverse of the opening of the three-membered ring with hydrogen", "heat_of_reaction_kj_per_mol": 159.2}
{"reaction": "CCCC1CC([N+](=O)[O-])C(=O)O1 = O=C1OC(C2CC2)CC1[N+](=O)[O-] + hydrogen, [H][H]", "type": "reverse of the opening of the three-membered ring with hydrogen", "heat_of_reaction_kj_per_mol": 151.8}
{"reaction": "O=C1OC(CO)C(Cl)C1Br + hydrogen chloride, Cl = O=C1OC(CO)CC1Br + chlorine, ClCl", "type": "reverse of the chlorination of a saturated carbon", "heat_of_reaction_kj_per_mol": 110.2}
{"reaction": "O=C1OC(CO)CC1Cc1ccccc1Cl + hydrogen chloride, Cl = O=C1OC(CO)CC1Cc1ccccc1 + chlorine, ClCl", "type": "reverse of the chlorination of the aromatic ring", "heat_of_reaction_kj_per_mol": 125.6}
{"reaction": "O=C1OC(C(O)Cl)CC1F + hydrogen chloride, Cl = O=C1OC(CO)CC1F + chlorine, ClCl", "type": "reverse of the chlorination of a saturated carbon", "heat_of_reaction_kj_per_mol": 135.2}
{"reaction": "O=C1C=CC(CO)O1 + water, O = O=C1OC(CO)CC1O", "type": "reverse of the loss of water", "heat_of_reaction_kj_per_mol": -28.6}